A Role Play Exercise in Gaslighting, a Psychological Abuse Tactic
Jul 15, 2021
**Trigger Warning: psychological + emotional abuse
Wife: Did you spend this $195 I see in our account?
Husband: No, I don't know what you're talking about.
W: The $195 to Dick's Sporting Goods? Your favorite store? You didn't buy something? Because we hadn't talked about it & now we're under in our account.
H: I told you no. How did we go under? You're supposed to be the one balancing our account. How did you let this happen?
W: I wasn't expecting this expense.
H: Have you been checking our account every day?
W: Well... mostly, I didn't check it yesterday, but I've been up on it every day this month.
H: Well, that's the problem then. You should have checked it yesterday. You better call the bank right away & find out what happened. And you need to get this fixed - you know I'm going to the football game this afternoon & I'll need money.
W: I'll call the bank & see if we can get it reversed.
H: Maybe I need to take over handling the finances again. We really need to be able to depend on you tracking everything. Did you pay the internet bill? Or did you forget that too?
W: What? No, I paid that.
H: Are you sure? Or did you pay that because you're always on the computer so you care about that, but you just don't care if I hang out with the guys & go to the football game just even one time.
W: I don't think that, of course I care, I'm glad you're going today. I'm sorry, I don't know what happened. I'll see what I can do to fix it right now.
H: what a great game! (cleaning out the back of the truck & bringing in the tailgate gear to the garage)
W: did you have fun? (just finished cleaning up cereal dinner with the kids & notices some new items in the garage) wait... are those chairs & cooler new?
H: what?
W: I've never seen those before. Did you buy those?? They're not from Dick's Sporting Goods, are they?
H: (greatly offended) I can't believe you're even saying that. Do you think I'm a liar?! I told you I didn't buy anything.
W: Well, where did those come from?
H: What are you talking about? We've had these forever.
W: What?? No, I've never seen those before. These are brand new.
H: You're crazy, you know we've had these. I told you. Greg gave them to us.
W: What??? You've never told me that. When did Greg give them to you? Why would he do that?
H: You know Greg, always buying the next bigger & better thing. He bought these earlier this year & then decided to get something else, so he gave these to us. They're not even that nice compared to what he got.
W: He just gave them to you? You didn't have to pay him anything for it? How come I haven't seen them before?
H: (offended & angry) I don't know why you haven't seen them, they've been in the garage the whole time. Why are you asking me 100 questions? I didn't do anything wrong. Greg's wife doesn't harass him when he buys stuff. I didn't even buy anything and you're nagging me. Not my fault you're irritated at me for getting a night out while you were home with the kids. Stop taking out your anger on me.
W: (frustrated, confused & emotional) Seriously?! That's not what I was doing! I'm not angry! I've never seen them before & I was just trying to ask you a question!!
H: Geeez, chill out, why do you have to get so hysterical all the time? I'm not even the one yelling even though you're accusing me. I was just kidding with you. (calm & suddenly sweet & smiling. Walks over to give her a kiss). You take everything so seriously all the time. You didn't even give me a chance to show you what I brought you. (hands her football memorabilia from the game). You act like I'm just this terrible monster who never does anything for you.
W: (confused & tired). I'm sorry, I don't know what's wrong with me. I know you do stuff for me, I don't think that. I'm sorry, thank you.
Wife doing laundry later that week & folding husband's clothes. Notices receipts in his pocket & pulls them out. There's a receipt for Dick's Sporting Goods for $195. Confronts husband.
W: What is this? You told me you didn't buy anything at Dick's. I called the bank to file a fraudulent claim & get the charge reversed because you said you hadn't made that purchase!!
H: (Snatches the receipts angrily). Why are you going through my stuff?
W: I was doing your laundry for you! Why did you lie to me?!
H: I didn't lie.
W: Yes you did! You told me you didn't buy anything!
H: I never said that.
W: What are you talking about?! That's exactly what you said!
H: Well, what was I supposed to do? You never let me spend anything that I need. I work my butt off all day so sue me that I didn't want to come home to you nagging & yelling at me about one little purchase for me for a change.
W: Wait, you also told me that Greg gave you these things for free! What the heck - you just made up a whole story?! I knew I wasn't crazy, that I hadn't seen those chairs before! Oh my word!!!
H: See, you're freaking hysterical, I can't even talk to you right now. You're so controlling. (grabs the keys & heads to the door)
W: Where do you think you're going?! We need to talk about this! You lied straight to my face. Again!
H: There's nothing to talk about. You don't know what you're talking about & you're not even open to listening to my side. You think you know everything. I don't even know why I'm still with you some days. Just use me for my money & you don't even give me sex every day either. (slams door & leaves).
In counseling appointment with pastor/counselor.
PC: So did you guys read the assignment & work on your communication this past week? Can you give me an example of how you've shown love to your wife, and how you've shown respect to your husband?
H: (jumps in immediately) I think this week has gone really well. (smiles at W and reaches to take her hand. W is sullen & weary & irritated by his sudden affection. H keeps pursuing & she reluctantly lets him hold her hand while he also snuggles up closer & puts his other arm around her)
PC: that's great! I'm so pleased that you're taking this seriously & working on your marriage. Was there any specific way you showed her love this week?
H: I went to a game with the guys this past week, and I knew she was probably tired & maybe a little jealous that I got to go out while she stayed home with the kids. Even though we were tight on money, I made sure to bring her back her favorite new tumbler that she'd been wanting.
PC: that's great H! W, how did that make you feel to know he had done that for you?
W: (weary & quiet). Fine.
PC: (puzzled & disappointed) Just fine? He was considering how you must have felt at home by yourself & wanted to know he was thinking about you. Sounds like he was looking out for your heart, helping you know you didn't have any reason to be jealous. That just seemed... fine, to you?
W: (realizing she had given the wrong answer) No, I wasn't even jealous. That's not it, it was... (sigh) very sweet, yes, it was very thoughtful of him.
PC: (pleased, affirming & smiling) Good! And W, how do you feel about this week? Was there a specific way you showed him respect?
W: (trying to figure out how to explain the lying situation. Lets go of H's hand). Well... I did want to bring up one thing...
H: (interrupts) Well, PC, there was one more thing I wanted to talk about actually. Now, I know I shouldn't have gotten upset, but we had a little misunderstanding about this one small purchase I made without asking her earlier this week. I know she likes to be in control of all our finances & I'm trying to do a good job leading her in how to budget & manage. She made a little mistake & our account went under. We got a little angrier than we should have at each other and I even had to leave for a bit to cool down so I didn't say anything I'd regret. And I know I need to do a better job at that. I take full ownership for my part. But I think we did a good job working through it. Everyone makes mistakes, I'm not mad at her, we just have to keep working harder through these kinds of things. I love her, our marriage is worth it & I'm committed to making us work. (leans over to give her a kiss while she's visibly upset).
PC: Absolutely, I'm so happy to hear you say that. Not enough good men & women take this serious enough these days. Sounds like you guys handled it well. You owned it and apologized. I'm assuming W, you did too?
W: What? No, I didn't apologize. That's not what happened.
PC: (puzzled, disappointed & a little irritated). Well, he just told me what happened. You never asked him for forgiveness for your part in the misunderstanding?
W: There wasn't a misunderstanding. He lied to me about a purchase he made. He told me he didn't buy anything at Dick's & then he brought home chairs & a cooler that he said Ryan gave him & then I found this receipt, and...
H: (interrupts) I never said Ryan gave me those things.
W: (flustered) I meant Greg. It was Greg, right? You said he had bought those things for you because...
H: (interrupts) I never said Greg bought me those things.
W: (frustrated & flustered) Yes you did! Oh wait, I meant he brought you those things. It doesn't matter. The point is...
PC: (interrupts) Hold on! I don't think we want to drag all this back up. The details don't really matter. The point is you guys had worked through it, H apologized, even gave you a gift. If you forgave him, then we really don't need to be bringing this back up. Are you ready W to apologize so he can also extend forgiveness to you and we can move beyond this?
W: I didn't do anything wrong!
H: (exchanges knowing look with PC & heaves a heavy, victimized sigh) I just don't know what else to do some days. It's like nothing I do is ever enough. I want this marriage to work, but I just don't know if W does.
PC: (scrutinized, disapproving look at W while he takes some counseling notes on his pad of paper)
W: I'm... I'm sorry. I just, I was wanting... I don't know. I guess... I'm sorry.
+++
# Dissociation curves of CC(=C=O)C#N and benzene (c1ccccc1), C···C (computed, gas phase, molecules kept rigid in the shapes that they have in contact, zero with the same shapes far apart, ±0.4 kJ/mol)

distance (Å)  interaction energy (kJ/mol)
2.95          -9.0
3.15          -18.2
3.35          -20.4
3.55          -19.2
3.75          -16.8
4.05          -13.0
4.35          -9.7
4.85          -5.9
5.35          -3.6
6.35          -1.8
7.35          -0.9
9.35          -0.3


## Calculated bond dissociation enthalpy by substituent (isolated molecules, 298.15 K, from a machine-learned potential, ±0.5 kcal/mol)

{"substituent": "fluoro", "molecule": "O=C1CC(F)CCN1C1CC1", "product": "O=C1[CH]C(F)CCN1C1CC1 + [H]", "bond_dissociation_enthalpy_kcal_per_mol": 96.1}
{"substituent": "ethynyl", "molecule": "C#CC1CCN(C2CC2)C(=O)C1", "product": "C#CC1[CH]C(=O)N(C2CC2)CC1 + [H]", "bond_dissociation_enthalpy_kcal_per_mol": 95.0}
{"substituent": "methylthio", "molecule": "CSC1CCN(C2CC2)C(=O)C1", "product": "CSC1[CH]C(=O)N(C2CC2)CC1 + [H]", "bond_dissociation_enthalpy_kcal_per_mol": 93.6}
{"substituent": "hydroxymethyl", "molecule": "O=C1CC(CO)CCN1C1CC1", "product": "O=C1[CH]C(CO)CCN1C1CC1 + [H]", "bond_dissociation_enthalpy_kcal_per_mol": 94.0}
{"substituent": "methoxy", "molecule": "COC1CCN(C2CC2)C(=O)C1", "product": "COC1[CH]C(=O)N(C2CC2)CC1 + [H]", "bond_dissociation_enthalpy_kcal_per_mol": 95.2}
{"substituent": "carbamoyl", "molecule": "NC(=O)C1CCN(C2CC2)C(=O)C1", "product": "NC(=O)C1[CH]C(=O)N(C2CC2)CC1 + [H]", "bond_dissociation_enthalpy_kcal_per_mol": 93.9}
{"substituent": "trifluoromethyl", "molecule": "O=C1CC(C(F)(F)F)CCN1C1CC1", "product": "O=C1[CH]C(C(F)(F)F)CCN1C1CC1 + [H]", "bond_dissociation_enthalpy_kcal_per_mol": 94.0}
{"substituent": "benzyl", "molecule": "O=C1CC(Cc2ccccc2)CCN1C1CC1", "product": "O=C1[CH]C(Cc2ccccc2)CCN1C1CC1 + [H]", "bond_dissociation_enthalpy_kcal_per_mol": 94.0}

{"substituent": "carbamoyl", "molecule": "NC(=O)CCCCC(=O)O", "product": "NC(=O)C[CH]CCC(=O)O + [H]", "bond_dissociation_enthalpy_kcal_per_mol": 98.8}
{"substituent": "H", "molecule": "CCCCC(=O)O", "product": "C[CH]CCC(=O)O + [H]", "bond_dissociation_enthalpy_kcal_per_mol": 98.9}
{"substituent": "4-methylphenyl", "molecule": "Cc1ccc(CCCCC(=O)O)cc1", "product": "Cc1ccc(C[CH]CCC(=O)O)cc1 + [H]", "bond_dissociation_enthalpy_kcal_per_mol": 99.5}
{"substituent": "allyl", "molecule": "C=CCCCCCC(=O)O", "product": "C=CCC[CH]CCC(=O)O + [H]", "bond_dissociation_enthalpy_kcal_per_mol": 99.0}
{"substituent": "cyclopropyl", "molecule": "O=C(O)CCCCC1CC1", "product": "O=C(O)CC[CH]CC1CC1 + [H]", "bond_dissociation_enthalpy_kcal_per_mol": 99.4}
{"substituent": "hydroxy", "molecule": "O=C(O)CCCCO", "product": "O=C(O)CC[CH]CO + [H]", "bond_dissociation_enthalpy_kcal_per_mol": 100.2}
{"substituent": "cyanomethyl", "molecule": "N#CCCCCCC(=O)O", "product": "N#CCC[CH]CCC(=O)O + [H]", "bond_dissociation_enthalpy_kcal_per_mol": 99.3}
{"substituent": "nitro", "molecule": "O=C(O)CCCC[N+](=O)[O-]", "product": "O=C(O)CC[CH]C[N+](=O)[O-] + [H]", "bond_dissociation_enthalpy_kcal_per_mol": 99.6}

{"substituent": "hydroxymethyl", "molecule": "OCc1ccc(-c2ccccc2)o1", "product": "OCc1c[c]c(-c2ccccc2)o1 + [H]", "bond_dissociation_enthalpy_kcal_per_mol": 119.5}
{"substituent": "vinyl", "molecule": "C=Cc1ccc(-c2ccccc2)o1", "product": "C=Cc1c[c]c(-c2ccccc2)o1 + [H]", "bond_dissociation_enthalpy_kcal_per_mol": 119.6}
+++
-- end --
H: I forgive you. (charming smile) See, that wasn't so hard? (light laugh & kisses her on the cheek)
W: (bewildered & silent).
Gaslighting. Minimizing. Blameshifting. Denying. Triangulation. Intimidation. Just to name a few of the tactics seen above.
This scenario plays out in relationships every.single.day.
Chronic lying will make a person feel crazy, because her reality & judgment is being assaulted - the abuser demands her reality & judgment be whatever he needs it to be to get what he wants. There is simply no respect for the other person's truth, perspective or facts.